What should I do?


Senior Don Juan
Nov 8, 2007
Reaction score
Ok. I work with this girl that I really am infactuated with. I really like her, but like most guys on here I can't seem to ask her out. The thing is, I've known her for over a year now. It took me forever to start talking to her because she is shy too. Another thing, her mom is the store manager. Does that matter? I asked her a while ago if she had a boyfriend and she kind of blew the question off, but then said yes. Almost like, no but will you leave me alone now. I would try to always be on the same isle as her(we work at a grocery store).
I use to have real bad acne and now it is mostly cleared up. Do you think if she thought I was ugly with the acne, she could change her feelings and think I'm attractive without acne? And, one time I did ask her to go on break with me but she said she wasn't hungry. What does that mean, was she politelity telling me to back off?
Even though I really like her I can't tell if she likes me. She's always really nice and laughs at almost everything I say. But, I fear that we've known each other for too long and we've just become friends. But, I've never hung out with her outside of work. I guess my question is, should I go for it and just say what the hell "Do you want to go out sometime"? Should I try asking her on break again? Or should I just kick my ass for the rest of the time I work there about going out with her? What would you guys do because I've never had a girlfriend and I have no idea what I'm doing? I'm really beating myself up over not asking her out right now.

The Deacon

Senior Don Juan
Dec 26, 2007
Reaction score
What would you guys do because I've never had a girlfriend and I have no idea what I'm doing? I'm really beating myself up over not asking her out right now.
Calm. Take a few deep breaths.

This is only natural if you've never had a girlfriend before. You've delayed your social "blooming," but no need to worry. You can still get it done quicker than you think.

All the advice you heard about avoiding getting "oneitis" is pretty sound advice. I don't even need to see you interact with this girl to know that she is completely aware of your interest in her. If conversations have been happening like this for a year, she's just not too comfortable around you when you talk about relationship stuff.

If you've already asked out this girl and she has said no, it doesn't necessarily mean "move on," it just means "buzz off... for now." If you keep your cool, you can just keep asking her out until she finally says yes. Think of life as a dumb T.V. sitcom like Family Matters. Steve Urkel eventually got Laura, partly due to his persistence.

I know what I just said sounds "AFC," but it's been proven to work before. It sounds like you're fresh out of other options. Acting like you're disinterested would only make you look stupid at this point.


Master Don Juan
Apr 18, 2007
Reaction score
1. You work with her.
2. Her mom is the store manager.

Next comes numbers from a calculation. The article continues afterwards.
=====
Vibrations, computed (gas phase, harmonic)

CN(C)[C@H]1CCC=C[C@H]1C(=O)O, C9H15NO2:

Harmonic vibrations (cm^-1): 31, 80, 102, 147, 194, 221, 234, 247, 291, 372, 381, 418, 435, 447, 497, 509, 570, 598, 699, 737, 764, 826, 893, 901, 940, 988, 993, 1009, 1026, 1054, 1066, 1070, 1096, 1116, 1136, 1170, 1192, 1211, 1244, 1266, 1268, 1292, 1305, 1333, 1344, 1375, 1385, 1408, 1427, 1447, 1476, 1485, 1499, 1504, 1509, 1517, 1523, 1538, 1713, 1815, 2938, 2977, 2982, 3016, 3041, 3042, 3072, 3091, 3104, 3107, 3120, 3149, 3154, 3169, 3204
Zero-point energy: 6.416 eV
Entropy at 298.15 K (vibrations below 60 cm^-1 counted as 60): 439.9 J/(mol K)
Rotational constants (GHz): 1.164, 0.901, 0.631

C#Cc1cc(C(C)(C)CC(C)=O)c([Si](C)(C)C)nn1, C15H22N2OSi:

Harmonic vibrations (cm^-1): 25, 51, 54, 68, 74, 106, 110, 123, 135, 142, 149, 162, 169, 193, 202, 221, 228, 232, 247, 254, 268, 287, 297, 324, 345, 350, 366, 402, 423, 451, 472, 510, 533, 555, 582, 614, 647, 657, 665, 678, 686, 691, 707, 728, 767, 780, 806, 818, 848, 858, 862, 870, 874, 926, 949, 957, 974, 987, 1025, 1052, 1087, 1112, 1145, 1167, 1194, 1208, 1222, 1250, 1287, 1290, 1298, 1301, 1367, 1372, 1391, 1398, 1404, 1422, 1452, 1455, 1458, 1462, 1468, 1473, 1474, 1479, 1486, 1496, 1502, 1513, 1524, 1531, 1612, 1776, 2174, 3026, 3029, 3030, 3030, 3036, 3039, 3042, 3097, 3101, 3104, 3107, 3109, 3110, 3112, 3120, 3133, 3139, 3146, 3163, 3167, 3229, 3463
Zero-point energy: 9.133 eV
Entropy at 298.15 K (vibrations below 60 cm^-1 counted as 60): 651.1 J/(mol K)
Rotational constants (GHz): 0.397, 0.306, 0.229
=====

That seems like a danger zone to me. You also, asked her is she had a boyfriend but, she kind of blew that question off. You have known her for a year which it could be too late. If you want to try and game her go ahead. I would suggest you meet someone else though.


Master Don Juan
Sep 11, 2004
Reaction score
belleville, il
at your age and point you just have to live and learn...thats how its done...you may get rejected a few times..but you will learn from that and natural ability will take over with expierence.

believe me man..I could write an essay on how from 15-20 I went from nothing to 15 sex partners by 20 and I had no sosuave.net

The page is interrupted here by numbers from a calculation:
~~~
**Computed isomers of C15H23ClN4OSi (gas phase, 298.15 K, ±1.3 kJ/mol)**

isomer	enthalpy above the lowest of these (kJ/mol)
C[Si](C)(C)c1ncc(Cl)cc1NC(=O)N1CN[C@H]2CCC[C@H]21	0
C[Si](C)(C)c1ncc(Cl)cc1NC(=O)N1CN[C@H]2CCC[C@@H]21	52
~~~
The page goes on here.

just live and learn.


Don Juan
Jan 12, 2008
Reaction score
DrD77 said:
Ok. I work with this girl that I really am infactuated with. I really like her, but like most guys on here I can't seem to ask her out. The thing is, I've known her for over a year now. It took me forever to start talking to her because she is shy too. Another thing, her mom is the store manager. Does that matter? I asked her a while ago if she had a boyfriend and she kind of blew the question off, but then said yes. Almost like, no but will you leave me alone now. I would try to always be on the same isle as her(we work at a grocery store).
It shouldn't matter that her mom is the store manager. Obviously you would feel a little weird because apparently you stalk her daughter by always working in the same isle as her. If she says yes, it pretty much means I'm not available to you.

DrD77 said:
I use to have real bad acne and now it is mostly cleared up. Do you think if she thought I was ugly with the acne, she could change her feelings and think I'm attractive without acne? And, one time I did ask her to go on break with me but she said she wasn't hungry. What does that mean, was she politelity telling me to back off?
If she did think you were ugly, why would you want to be with her in the first place? There are lots of girls that aren't superficial, don't waste time on the ones that are. If she didn't then clearing up the acne wouldn't change her feelings about you.

Maybe she just wasn't hungry. Why are you putting so much thought into her every action? Don't worry, if she likes you she is just as nervous to talk to you as you are with her. You've pretty much given her all the power by being rejected, and now thinking about her all the time.

DrD77 said:
Even though I really like her I can't tell if she likes me. She's always really nice and laughs at almost everything I say. But, I fear that we've known each other for too long and we've just become friends. But, I've never hung out with her outside of work. I guess my question is, should I go for it and just say what the hell "Do you want to go out sometime"? Should I try asking her on break again? Or should I just kick my ass for the rest of the time I work there about going out with her? What would you guys do because I've never had a girlfriend and I have no idea what I'm doing? I'm really beating myself up over not asking her out right now.
Your friends but you've never hung out outside of work? I think that despite the fact you clearly shouldn't ask her out, when you inevitably do make it more of a group thing.